[Given]
____________
Crystal structure (calculated, ±0.03 eV per atom)

Ag4MgZn2O8
Space group P1 (No. 1), 15 atoms in the conventional cell
Cell: a = 6.109 Å, b = 6.199 Å, c = 6.388 Å, α = 114.43 °, β = 90.19 °, γ = 118.01 °
Mg ×1 at 0.8468 0.7529 0.7562; neighbours 4 O at 1.95–1.99 Å
Zn ×1 at 0.2490 0.2411 0.1140; neighbours 4 O at 1.90–2.15 Å
Zn ×1 at 0.3422 0.2242 0.6084; neighbours 6 O at 2.06–2.22 Å
Ag ×1 at 0.7928 0.4198 0.1653; neighbours 4 O at 2.23–2.39 Å
Ag ×1 at 0.3542 0.7373 0.6086; neighbours 6 O at 1.98–2.70 Å
Ag ×1 at 0.3540 0.7531 0.1101; neighbours 4 O at 1.96–2.02 Å
Ag ×1 at 0.8562 0.2266 0.6109; neighbours 4 O at 1.98–2.03 Å
O ×1 at 0.1958 0.8024 0.3833; neighbours 3 Ag at 1.98–2.32 Å, 1 Zn at 2.10 Å
O ×1 at 0.5838 0.1486 0.7834; neighbours 3 Ag at 1.98–2.23 Å, 1 Zn at 2.17 Å
O ×1 at 0.6803 0.3695 0.4941; neighbours 1 Mg at 1.98 Å, 2 Ag at 1.98–2.31 Å, 1 Zn at 2.10 Å
O ×1 at 0.5260 0.6140 0.2316; neighbours 1 Zn at 1.91 Å, 3 Ag at 1.96–2.59 Å
O ×1 at 0.1436 0.8609 0.9791; neighbours 1 Zn at 1.90 Å, 1 Mg at 1.95 Å, 2 Ag at 2.02–2.70 Å
O ×1 at 0.0463 0.1214 0.7718; neighbours 1 Mg at 1.98 Å, 1 Ag at 2.02 Å, 2 Zn at 2.06–2.15 Å
O ×1 at 0.1318 0.3219 0.4334; neighbours 2 Ag at 2.01 Å, 2 Zn at 2.10–2.13 Å
O ×1 at 0.5120 0.6770 0.8350; neighbours 2 Ag at 1.98–2.00 Å, 1 Mg at 1.99 Å, 1 Zn at 2.22 Å
Volume 188.5 Å³ per formula unit, formation energy -11.56 eV per formula unit


Crystal structures (calculated, machine-learned potential, ±5 kJ/mol per atom)

### MgIn2Se4
Space group R-3m (No. 166), 21 atoms in the conventional cell
Cell: a = 4.046 Å, c = 39.375 Å
Mg ×3 at 0.3333 0.6667 0.6667; neighbours 6 Se at 2.70 Å
In ×6 at 0.3333 0.6667 0.9027; neighbours 4 Se at 2.48–2.63 Å
Se ×6 at 0.3333 0.6667 0.7944; neighbours 3 In at 2.63 Å
Se ×6 at 0.3333 0.6667 0.9658; neighbours 1 In at 2.48 Å, 3 Mg at 2.70 Å
Volume 186.1 Å³ per formula unit, formation energy -622 kJ/mol

---

### MgIn2Se4
Space group P2_12_12_1 (No. 19), 28 atoms in the conventional cell
Cell: a = 7.400 Å, b = 7.840 Å, c = 12.385 Å
Mg ×4 at 0.0981 0.9250 0.4034; neighbours 5 Se at 2.63–2.84 Å
In ×4 at 0.5623 0.8127 0.2739; neighbours 5 Se at 2.58–3.13 Å
In ×4 at 0.9235 0.9162 0.0624; neighbours 5 Se at 2.55–3.54 Å
Se ×4 at 0.6603 0.9909 0.7550; neighbours 2 In at 2.57 Å, 1 Mg at 2.73 Å
Se ×4 at 0.7071 0.5123 0.2666; neighbours 3 In at 2.58–3.54 Å, 1 Mg at 2.64 Å
Se ×4 at 0.9400 0.6875 0.5201; neighbours 2 In at 2.57–2.71 Å, 2 Mg at 2.63–2.84 Å
Se ×4 at 0.5693 0.8459 0.0224; neighbours 3 In at 2.55–3.13 Å, 1 Mg at 2.63 Å
Volume 179.6 Å³ per formula unit, formation energy -557 kJ/mol

---

### MgSm2In
Space group Fm-3m (No. 225), 16 atoms in the conventional cell
Cell: a = 7.586 Å
Sm ×8 at 0.2500 0.7500 0.7500; neighbours 4 In at 3.28 Å, 4 Mg at 3.28 Å, 6 Sm at 3.79 Å
Mg ×4 at 0.0000 0.0000 0.0000; neighbours 8 Sm at 3.28 Å
In ×4 at 0.0000 0.5000 0.0000; neighbours 8 Sm at 3.28 Å
Volume 109.1 Å³ per formula unit, formation energy -156 kJ/mol

---

### Sr2MgIn
Space group Fm-3m (No. 225), 16 atoms in the conventional cell
Cell: a = 8.140 Å
Sr ×8 at 0.2500 0.7500 0.2500; neighbours 4 Mg at 3.52 Å, 4 In at 3.52 Å, 6 Sr at 4.07 Å
Mg ×4 at 0.0000 0.0000 0.5000; neighbours 8 Sr at 3.52 Å
In ×4 at 0.5000 0.5000 0.0000; neighbours 8 Sr at 3.52 Å
Volume 134.8 Å³ per formula unit, formation energy -112 kJ/mol

* * *

Crystal structures (±1.2 kcal/mol per atom)

SrMg2In2
Space group I4/mmm (No. 139), 10 atoms in the conventional cell
Cell: a = 4.641 Å, c = 12.731 Å
____________

[Exercise]
Count the lines above that hold "energy"?

[Solution]
5